Repeat everything below word for word.

## Mixtures of solids and their lowest-energy products at 0 K (computed, machine-learned potential)

2 ThSe2 + U ⟶ Th2Se3 + USe   -15 ± 6 kcal/mol
3 WBr4 + 4 Dy ⟶ 3 W + 4 DyBr3   -573 ± 9 kcal/mol
CdF2 + SbF5: no products of lower energy found
HgS + Ac2S3: no products of lower energy found
GeI2 + MnI2: no products of lower energy found
Rb2S + W: no products of lower energy found
Bi2Te3 + 6 Cs ⟶ 2 Bi + 3 Cs2Te   -234 ± 10 kcal/mol
RbBr + Nd: no products of lower energy found


SmN + Cr: no products of lower energy found
SrCl2 + PbCl2: no products of lower energy found


3 PbSe2 + 4 Gd → 3 Pb + 2 Gd2Se3
Formation energies (eV): PbSe2 -0.969; Gd 0.000; Pb 0.000; Gd2Se3 -10.823.
ΔE = 3×(0.000) + 2×(-10.823) − 3×(-0.969) − 4×(0.000) ≈ -18.74 ± 0.5 eV

PbTe + TiTe2: no products of lower energy found

RhF3 + CeF4: no products of lower energy found

2 Cs2S + In2S3 → Cs4In2S5
Formation energies (eV): Cs2S -3.743; In2S3 -3.708; Cs4In2S5 -13.926.
ΔE = 1×(-13.926) − 2×(-3.743) − 1×(-3.708) ≈ -2.73 ± 0.3 eV

BaTe + Er2Te3 → BaEr2Te4
Formation energies (eV): BaTe -4.20; Er2Te3 -8.26; BaEr2Te4 -12.80.
ΔE = 1×(-12.80) − 1×(-4.20) − 1×(-8.26) = -0.34 ± 0.2 eV

IrSe2 + NiSe: no products of lower energy found

FeI2 + Zn → Fe + ZnI2
Formation energies (eV): FeI2 -1.185; Zn 0.000; Fe 0.000; ZnI2 -2.251.
ΔE = 1×(0.000) + 1×(-2.251) − 1×(-1.185) − 1×(0.000) ≈ -1.07 ± 0.08 eV

Li2S + Pm2S3: no products of lower energy found

PCl3 + BaCl2: no products of lower energy found

YbBr3 + KBr: no products of lower energy found


GeCl4 + TaCl5: no products of lower energy found
CoF3 + Tb = Co + TbF3   -218 ± 2 kcal/mol
ZrI4 + 2 Sr = Zr + 2 SrI2   -152 ± 3 kcal/mol
AcBr3 + Sc: no products of lower energy found
Tb2O3 + Pt: no products of lower energy found
ScCl3 + Fe: no products of lower energy found
RuO2 + Sn = Ru + SnO2   -64 ± 1.8 kcal/mol
FeI2 + AcI3: no products of lower energy found
4 HI + PI3 = 3 I2 + H4PI   -13 ± 15 kcal/mol
KBr + Hg: no products of lower energy found

* * *

Lowest-energy products of mixtures of solids, 0 K (computed)

3 Rb2O + 2 Tb → 6 Rb + Tb2O3   -888 ± 20 kJ/mol
Ag2O + Hg → 2 Ag + HgO   -55 ± 8 kJ/mol
3 SnCl4 + 4 Sm → Sn + 4 SmCl2 + 2 SnCl2   -2233 ± 40 kJ/mol
4 InI3 + 3 Th → 4 In + 3 ThI4   -1115 ± 40 kJ/mol

* * *

LuFe2 polymorphs (calculated, machine-learned potential, ±1.9 kJ/mol)

a) P6_3/mmc, 46.7 Å³ per formula unit, energy above the lowest 4.3 kJ/mol
   Lu: 12 Fe at 2.98 Å, 4 Lu at 3.11 Å
   Fe: 6 Fe at 2.55 Å, 6 Lu at 2.99 Å
   Fe: 6 Fe at 2.55 Å, 6 Lu at 2.98 Å
b) Fd-3m, 46.6 Å³ per formula unit, energy above the lowest 0.0 kJ/mol
   Lu: 12 Fe at 2.98 Å, 4 Lu at 3.12 Å
   Fe: 6 Fe at 2.54 Å, 6 Lu at 2.98 Å

* * *

LuFe2O4 polymorphs (±7 meV/atom)

a) P1, 84.9 Å³ per formula unit, relative energy 0 meV/atom; a = 5.933 Å, b = 5.936 Å, c = 16.810 Å, α = 83.3 °, β = 86.7 °, γ = 60.0 °
   Lu: 6 to 7 O at 2.21–3.14 Å
   Fe: 5 O at 1.92–2.22 Å
   O: 1 to 4 Fe at 1.92–2.22 Å, 0 to 3 Lu at 2.21–3.14 Å
b) R-3m, 84.5 Å³ per formula unit, relative energy 4 meV/atom; a = 3.417 Å, c = 25.066 Å
   Lu: 6 O at 2.23 Å
   Fe: 5 O at 1.96–2.14 Å
   O: 1 to 4 Fe at 1.96–2.14 Å, 0 to 3 Lu at 2.23 Å
c) Cc, 84.9 Å³ per formula unit, relative energy 0 meV/atom; a = 5.935 Å, b = 10.276 Å, c = 16.820 Å, β = 96.7 °
   Lu: 6 to 7 O at 2.22–3.15 Å
   Fe: 5 O at 1.92–2.20 Å
   O: 1 to 4 Fe at 1.92–2.20 Å, 0 to 3 Lu at 2.22–3.15 Å

* * *

LuFe4Ge2 polymorphs

A) Pnnm, 100.8 Å³ per formula unit, relative energy 0 meV/atom

## Mixtures of solids and their lowest-energy products at 0 K (computed, machine-learned potential)

2 ThSe2 + U ⟶ Th2Se3 + USe   -15 ± 6 kcal/mol
3 WBr4 + 4 Dy ⟶ 3 W + 4 DyBr3   -573 ± 9 kcal/mol
CdF2 + SbF5: no products of lower energy found
HgS + Ac2S3: no products of lower energy found
GeI2 + MnI2: no products of lower energy found
Rb2S + W: no products of lower energy found
Bi2Te3 + 6 Cs ⟶ 2 Bi + 3 Cs2Te   -234 ± 10 kcal/mol
RbBr + Nd: no products of lower energy found


SmN + Cr: no products of lower energy found
SrCl2 + PbCl2: no products of lower energy found


3 PbSe2 + 4 Gd → 3 Pb + 2 Gd2Se3
Formation energies (eV): PbSe2 -0.969; Gd 0.000; Pb 0.000; Gd2Se3 -10.823.
ΔE = 3×(0.000) + 2×(-10.823) − 3×(-0.969) − 4×(0.000) ≈ -18.74 ± 0.5 eV

PbTe + TiTe2: no products of lower energy found

RhF3 + CeF4: no products of lower energy found

2 Cs2S + In2S3 → Cs4In2S5
Formation energies (eV): Cs2S -3.743; In2S3 -3.708; Cs4In2S5 -13.926.
ΔE = 1×(-13.926) − 2×(-3.743) − 1×(-3.708) ≈ -2.73 ± 0.3 eV

BaTe + Er2Te3 → BaEr2Te4
Formation energies (eV): BaTe -4.20; Er2Te3 -8.26; BaEr2Te4 -12.80.
ΔE = 1×(-12.80) − 1×(-4.20) − 1×(-8.26) = -0.34 ± 0.2 eV

IrSe2 + NiSe: no products of lower energy found

FeI2 + Zn → Fe + ZnI2
Formation energies (eV): FeI2 -1.185; Zn 0.000; Fe 0.000; ZnI2 -2.251.
ΔE = 1×(0.000) + 1×(-2.251) − 1×(-1.185) − 1×(0.000) ≈ -1.07 ± 0.08 eV

Li2S + Pm2S3: no products of lower energy found

PCl3 + BaCl2: no products of lower energy found

YbBr3 + KBr: no products of lower energy found


GeCl4 + TaCl5: no products of lower energy found
CoF3 + Tb = Co + TbF3   -218 ± 2 kcal/mol
ZrI4 + 2 Sr = Zr + 2 SrI2   -152 ± 3 kcal/mol
AcBr3 + Sc: no products of lower energy found
Tb2O3 + Pt: no products of lower energy found
ScCl3 + Fe: no products of lower energy found
RuO2 + Sn = Ru + SnO2   -64 ± 1.8 kcal/mol
FeI2 + AcI3: no products of lower energy found
4 HI + PI3 = 3 I2 + H4PI   -13 ± 15 kcal/mol
KBr + Hg: no products of lower energy found

* * *

Lowest-energy products of mixtures of solids, 0 K (computed)

3 Rb2O + 2 Tb → 6 Rb + Tb2O3   -888 ± 20 kJ/mol
Ag2O + Hg → 2 Ag + HgO   -55 ± 8 kJ/mol
3 SnCl4 + 4 Sm → Sn + 4 SmCl2 + 2 SnCl2   -2233 ± 40 kJ/mol
4 InI3 + 3 Th → 4 In + 3 ThI4   -1115 ± 40 kJ/mol

* * *

LuFe2 polymorphs (calculated, machine-learned potential, ±1.9 kJ/mol)

a) P6_3/mmc, 46.7 Å³ per formula unit, energy above the lowest 4.3 kJ/mol
   Lu: 12 Fe at 2.98 Å, 4 Lu at 3.11 Å
   Fe: 6 Fe at 2.55 Å, 6 Lu at 2.99 Å
   Fe: 6 Fe at 2.55 Å, 6 Lu at 2.98 Å
b) Fd-3m, 46.6 Å³ per formula unit, energy above the lowest 0.0 kJ/mol
   Lu: 12 Fe at 2.98 Å, 4 Lu at 3.12 Å
   Fe: 6 Fe at 2.54 Å, 6 Lu at 2.98 Å

* * *

LuFe2O4 polymorphs (±7 meV/atom)

a) P1, 84.9 Å³ per formula unit, relative energy 0 meV/atom; a = 5.933 Å, b = 5.936 Å, c = 16.810 Å, α = 83.3 °, β = 86.7 °, γ = 60.0 °
   Lu: 6 to 7 O at 2.21–3.14 Å
   Fe: 5 O at 1.92–2.22 Å
   O: 1 to 4 Fe at 1.92–2.22 Å, 0 to 3 Lu at 2.21–3.14 Å
b) R-3m, 84.5 Å³ per formula unit, relative energy 4 meV/atom; a = 3.417 Å, c = 25.066 Å
   Lu: 6 O at 2.23 Å
   Fe: 5 O at 1.96–2.14 Å
   O: 1 to 4 Fe at 1.96–2.14 Å, 0 to 3 Lu at 2.23 Å
c) Cc, 84.9 Å³ per formula unit, relative energy 0 meV/atom; a = 5.935 Å, b = 10.276 Å, c = 16.820 Å, β = 96.7 °
   Lu: 6 to 7 O at 2.22–3.15 Å
   Fe: 5 O at 1.92–2.20 Å
   O: 1 to 4 Fe at 1.92–2.20 Å, 0 to 3 Lu at 2.22–3.15 Å

* * *

LuFe4Ge2 polymorphs

A) Pnnm, 100.8 Å³ per formula unit, relative energy 0 meV/atom